Trinity Hosts Talk by Author Highlighting Differences between Access and Inclusion in Higher Education
Trinity College students, faculty, and staff gathered in the Washington Room during Common Hour on September 26 to hear author Anthony Jack, an assistant professor of education at the Harvard Graduate School of Education, share his research in a talk titled, “On Diversity: Access Ain’t Inclusion.” Jack discussed how elite colleges admit but do not necessarily provide enough support for disadvantaged students throughout their four-year collegiate experience.
Trinity was one of the first stops in Jack’s tour for his book, The Privileged Poor: How Elite Colleges are Failing Disadvantaged Students. Drawing upon student narratives and his own experience, Jack’s book serves as a call to action for universities to support students beyond their academic needs. In his talk and in his recent piece published in The New York Times Magazine, Jack shared first-hand stories about what it was like to be academically prepared yet socially and culturally unprepared for what he called the “hidden curriculum” at elite colleges. “Colleges must move from access to inclusion,” Jack said. “We must question what we take for granted.”

Jack grew up outside of Miami and received a scholarship to attend Gulliver Schools, a private college preparatory school in south Florida. He then went on to receive a bachelor’s degree from Amherst College and a master’s degree and Ph.D. in sociology from Harvard University. Within his presentation, Jack defined two subgroups of disadvantaged students: the “privileged poor” and the “doubly disadvantaged.” The “privileged poor” are students from low-income, diverse backgrounds who attended elite prep or boarding schools before attending college. The “doubly disadvantaged” are students who arrived from under-privileged backgrounds without prep or boarding schools to ameliorate their transition.
Maintaining academic success is not the problem for these students, Jack said, but students often find it difficult to interact with their peers due to opposing societal norms and structural inequalities: “‘Dominant cultural capital’ is the ‘taken for granted’ ways of being that are valued within a particular environment.” Jack said students gain cultural capital through admission to elite colleges, making these institutions a springboard for students. However, Jack added that these students will not succeed unless policies and programs are put in place by colleges to make students feel protected, comfortable, understood, and supported.
Erick Peña ’20, an urban studies major with minors in legal studies and Latin American studies, reflected on how Jack’s call to action could apply to Trinity. “First, the college should uphold and work toward creating an environment in which all low-income students can thrive socially and academically … Second, students should feel comfortable as included members of the college,” Peña said.
Helping to address these and many similar goals at Trinity is Anita Davis, the vice president for diversity, equity, and inclusion (DEI). “Over the past four months, more than 800 members of our community have participated in a range of experiences intended to increase intercultural knowledge and competence,” Davis said. These have included a workshop on inclusive teaching and advising for faculty and workshops on intercultural knowledge and competence for staff members and student leaders. Additionally, the college has implemented a required online course, “DiversityEdu: Social Skills for a Diverse Campus,” for all incoming students. “Throughout this academic year, the Office of Diversity, Equity, and Inclusion will continue to collaborate with campus partners on initiatives that will support Trinity’s commitment to creating a campus where all feel welcome and have the resources they need to thrive,” Davis added.
In addition to the resources offered by DEI, Trinity students may also turn to many other offices, academic departments, and programs across campus for support. Emma Alpaugh ’22 said, “I think that resources that are helpful right now are things like the Center for Student Success and Career Development and specific professors holding office hours and being available to meet and answer questions.”
In an op-ed published recently in the Hartford Courant, “How Trinity College is creating an inclusive future,” Trinity College President Joanne Berger-Sweeney pointed to several ways in which the college is working to attract and nurture students from diverse backgrounds, including “going test-optional, removing barriers to application for first-generation college students, and investing more heavily in financial aid.” Berger-Sweeney added, “At the same time, we know that simply opening the doors of our elite institutions to those from all backgrounds isn’t enough.” She explained that Trinity is operating with many of the best practices to support disadvantaged students in the ways that Jack suggested, such as holding orientations designed specifically for first-generation students and providing food options for students during college breaks, when the risk of food insecurity can be higher. Berger-Sweeney called Jack’s visit “a reminder to keep striving … to provide an even better and more inclusive experience.”
At the end of his talk, Jack encouraged students to hold colleges to high standards and to never change who they are. He said, “Be unapologetic, be bold, and be you.”

# Exercise
One line further on contains "[CH2]C(=O)NO". Quote it in full.

# Given
## Vibrations, calculated (gas phase, harmonic)

### C=C(C)[C@@H](C=O)CO, C6H10O2

Frequencies (harmonic, cm-1): 49, 82, 141, 178, 205, 226, 261, 354, 409, 494, 516, 533, 642, 728, 825, 887, 928, 937, 999, 1034, 1057, 1080, 1092, 1135, 1223, 1248, 1310, 1343, 1394, 1415, 1423, 1433, 1455, 1490, 1502, 1510, 1699, 1764, 2939, 3030, 3033, 3042, 3093, 3109, 3133, 3145, 3235, 3815
Zero-point energy: 95.2 kcal/mol
Entropy at 298.15 K (vibrations below 60 cm^-1 counted as 60): 391.7 J/(mol K)
Rotational constants (GHz): 2.961, 1.426, 1.247

### C=C(C)C[C@@H](C=O)C(=C)C, C9H14O

Frequencies (harmonic, cm-1): 52, 68, 72, 98, 134, 184, 194, 216, 259, 266, 390, 398, 432, 470, 514, 561, 666, 706, 731, 769, 856, 894, 914, 920, 936, 990, 1002, 1024, 1027, 1061, 1076, 1080, 1124, 1203, 1268, 1293, 1314, 1340, 1370, 1412, 1415, 1417, 1451, 1454, 1478, 1489, 1493, 1501, 1506, 1699, 1706, 1776, 2922, 3024, 3028, 3032, 3041, 3088, 3096, 3102, 3127, 3132, 3140, 3140, 3228, 3230
Zero-point energy: 130.1 kcal/mol
Entropy at 298.15 K (vibrations below 60 cm^-1 counted as 60): 447.7 J/(mol K)
Rotational constants (GHz): 1.558, 1.007, 0.837

### C=C(C)C[C@@H](C=O)C1CCC1, C10H16O

Frequencies (harmonic, cm-1): 55, 69, 75, 83, 106, 149, 186, 205, 275, 303, 316, 381, 423, 456, 486, 588, 642, 697, 781, 786, 864, 881, 908, 927, 939, 954, 967, 985, 998, 1022, 1048, 1052, 1088, 1128, 1132, 1163, 1206, 1223, 1239, 1258, 1262, 1264, 1275, 1291, 1302, 1337, 1386, 1404, 1416, 1417, 1459, 1475, 1483, 1490, 1491, 1504, 1518, 1707, 1776, 2887, 2998, 3027, 3029, 3037, 3053, 3063, 3066, 3071, 3086, 3116, 3123, 3129, 3136, 3152, 3240
Zero-point energy: 149.4 kcal/mol
Entropy at 298.15 K (vibrations below 60 cm^-1 counted as 60): 459.8 J/(mol K)
Rotational constants (GHz): 1.744, 0.651, 0.513

### C=C(C)C[C@@H](C=O)c1ccc(C)cc1, C13H16O

Frequencies (harmonic, cm-1): 18, 21, 41, 49, 61, 108, 133, 174, 196, 210, 244, 310, 370, 377, 394, 414, 433, 513, 518, 555, 645, 677, 697, 730, 740, 821, 830, 853, 854, 895, 914, 959, 973, 985, 1000, 1005, 1014, 1040, 1050, 1065, 1069, 1108, 1131, 1193, 1205, 1219, 1244, 1271, 1299, 1326, 1336, 1356, 1370, 1415, 1416, 1418, 1445, 1452, 1479, 1492, 1497, 1501, 1502, 1554, 1623, 1664, 1706, 1774, 2929, 3023, 3028, 3039, 3041, 3083, 3099, 3106, 3127, 3128, 3142, 3163, 3165, 3180, 3183, 3231
Zero-point energy: 159.6 kcal/mol
Entropy at 298.15 K (vibrations below 60 cm^-1 counted as 60): 512.1 J/(mol K)
Rotational constants (GHz): 0.946, 0.472, 0.378


## Bond dissociation enthalpies, computed (gas phase, 298.15 K, some bonds left out, machine-learned potential, ±1.9 kJ/mol)

### CNCCC1CCCN1

bond	radicals formed	bond dissociation enthalpy (kJ/mol)
C-N	methyl radical ([CH3]) + [NH]CCC1CCCN1	344.6
C-N	C[NH] + [CH2]CC1CCCN1	349.3
C-C	[CH2]NC + [CH2]C1CCCN1	347.1
C-C	[CH2]CNC + [CH]1CCCN1	347.1
C-H	[CH2]NCCC1CCCN1 + hydrogen atom ([H])	384.1
N-H	C[N]CCC1CCCN1 + hydrogen atom ([H])	395.3
C-H	CN[CH]CC1CCCN1 + hydrogen atom ([H])	377.9
C-H	CNC[CH]C1CCCN1 + hydrogen atom ([H])	421.8
C-H	CNCC[C]1CCCN1 + hydrogen atom ([H])	377.4
C-H	CNCCC1[CH]CCN1 + hydrogen atom ([H])	408.3
C-H	CNCCC1C[CH]CN1 + hydrogen atom ([H])	406.7
C-H	CNCCC1CC[CH]N1 + hydrogen atom ([H])	380.3
N-H	CNCCC1CCC[N]1 + hydrogen atom ([H])	385.3

### O=C(CCO)NO

bond	radicals formed	bond dissociation enthalpy (kJ/mol)
C-C	[CH2]C(=O)NO + [CH2]O	354.5
C-O	[CH2]CC(=O)NO + hydroxyl radical ([OH])	403.2
C-N	O=[C]CCO + [NH]O	330.5
N-O	[NH]C(=O)CCO + hydroxyl radical ([OH])	296.1

# Solution
C-C	[CH2]C(=O)NO + [CH2]O	354.5